[To do]
Count the lines further down that hold "calculated"?

[Input]
/*
# Crystal structure (calculated, machine-learned potential, ±0.05 eV per atom)

Ba3Y2N4
Space group Pnna (No. 52), 36 atoms in the conventional cell
Cell: a = 6.572 Å, b = 11.848 Å, c = 10.474 Å
Ba ×8; neighbours 5 N at 2.69–3.36 Å
Ba ×4; neighbours 6 N at 2.93–3.42 Å
Y ×4; neighbours 4 N at 2.24–2.27 Å
Y ×4; neighbours 4 N at 2.27–2.32 Å
N ×8; neighbours 2 Y at 2.24–2.32 Å, 4 Ba at 2.93–3.36 Å
N ×8; neighbours 2 Y at 2.27 Å, 4 Ba at 2.69–3.42 Å
Volume 203.9 Å³ per formula unit, formation energy -8.24 eV per formula unit
*/

[Result]
1